By Grace through Faith for Homeschoolers

By Grace through Faith for Homeschoolers

By Grace through Faith for Homeschoolers

Welcome to your transformative journey by grace through faith. Here’s what you can expect from this course:

The classes will be informal and friendly. Rather forcing students to memorize canned answers, this journey teaches the students how to find the answers. The lessons encourage the students to think and seek God. The teacher or parent is there as a coach and mentor.

There are 188 lessons, which could be divided into a single year, two years, or four years. Each unit adds an additional element to those 188 since each of the 15 units begins with an article. That means you have 15 articles in addition to 188 lessons.

The materials will be left in MS Word format so you can edit and adapt this course for your particular situation. Feel free to read ahead and add or remove elements as you like.


Jesus Christ: He’s the Light the Holy Spirit is intensifying in us.

Jesus Christ: He's the Light the Holy Spirit is intensifying in us.

+++
Relaxed crystal structures (computed, machine-learned potential, ±0.03 eV/atom)

Cu3AlV4O12
Space group P1 (No. 1), 20 atoms in the conventional cell
Cell: a = 6.178 Å, b = 6.279 Å, c = 6.299 Å, α = 109.47 °, β = 108.27 °, γ = 107.33 °
Al ×1 at 0.8549 0.8769 0.8252; neighbours 5 O at 1.80–1.98 Å
V ×1 at 0.4915 0.0051 0.0178; neighbours 6 O at 1.81–2.11 Å
V ×1 at 0.4636 0.4597 0.4668; neighbours 6 O at 1.80–2.07 Å
V ×1 at 0.0202 0.4945 0.0077; neighbours 6 O at 1.76–2.03 Å
V ×1 at 0.9983 0.0030 0.4773; neighbours 6 O at 1.75–2.16 Å
Cu ×1 at 0.0016 0.5202 0.5230; neighbours 4 O at 1.91–2.10 Å
Cu ×1 at 0.5212 0.5196 0.0062; neighbours 4 O at 1.94–1.97 Å
Cu ×1 at 0.5114 0.9965 0.5077; neighbours 4 O at 1.88–2.08 Å
O ×1 at 0.3218 0.8247 0.1355; neighbours 2 V at 1.81–2.02 Å, 1 Cu at 1.97 Å
O ×1 at 0.7521 0.1505 0.8922; neighbours 1 Al at 1.97 Å, 2 V at 2.00–2.11 Å, 1 Cu at 2.08 Å
O ×1 at 0.6870 0.7973 0.4978; neighbours 1 Al at 1.80 Å, 1 Cu at 1.88 Å, 2 V at 2.04–2.06 Å
O ×1 at 0.8953 0.7084 0.1878; neighbours 2 V at 1.86–1.96 Å, 1 Cu at 1.97 Å
O ×1 at 0.8277 0.1365 0.3337; neighbours 2 V at 1.75–2.06 Å, 1 Cu at 2.03 Å
O ×1 at 0.1847 0.4992 0.3285; neighbours 2 V at 1.80–1.94 Å, 1 Cu at 1.91 Å
O ×1 at 0.5014 0.3205 0.1854; neighbours 2 V at 1.82–1.88 Å, 1 Cu at 1.95 Å
O ×1 at 0.1445 0.9105 0.7447; neighbours 1 Al at 1.98 Å, 2 V at 2.00–2.04 Å, 1 Cu at 2.10 Å
O ×1 at 0.3193 0.1811 0.4985; neighbours 2 V at 1.82–1.90 Å, 1 Cu at 1.89 Å
O ×1 at 0.1449 0.3420 0.8250; neighbours 2 V at 1.76–2.16 Å, 1 Cu at 1.97 Å
O ×1 at 0.8180 0.5399 0.7166; neighbours 1 Cu at 1.91 Å, 1 Al at 1.91 Å, 2 V at 2.03 Å
O ×1 at 0.5405 0.7139 0.8226; neighbours 1 Al at 1.90 Å, 1 Cu at 1.94 Å, 2 V at 2.00–2.07 Å
Volume 195.4 Å³ per formula unit, formation energy -1.996 eV/atom

CuAlW2O8
Space group P-1 (No. 2), 12 atoms in the conventional cell
Cell: a = 4.913 Å, b = 5.564 Å, c = 5.585 Å, α = 110.52 °, β = 91.78 °, γ = 113.13 °
Al ×1 at 0.0000 0.0000 0.5000; neighbours 6 O at 1.88–1.99 Å
Cu ×1 at 0.5000 0.0000 0.0000; neighbours 2 O at 1.80 Å
W ×2 at 0.2503 0.4949 0.1909; neighbours 6 O at 1.78–2.14 Å
O ×2 at 0.2185 0.7800 0.4446; neighbours 1 W at 1.78 Å, 1 Al at 1.88 Å
O ×2 at 0.2345 0.2443 0.3275; neighbours 1 W at 1.79 Å, 1 Al at 1.96 Å
O ×2 at 0.1520 0.7000 0.9617; neighbours 1 Cu at 1.80 Å, 2 W at 1.84–2.14 Å
O ×2 at 0.3181 0.2853 0.8145; neighbours 1 Al at 1.99 Å, 2 W at 2.00–2.13 Å
Volume 128.9 Å³ per formula unit, formation energy -2.197 eV/atom

-----

Crystal structures (computed, machine-learned potential, ±5 kJ/mol per atom)

### MoWTeS3
Space group P3m1 (No. 156), 12 atoms in the conventional cell
Cell: a = 3.234 Å, c = 33.739 Å
Te ×1 at 0.6667 0.3333 0.7150
Te ×1 at 0.6667 0.3333 0.6011
Mo ×1 at 0.6667 0.3333 0.4613
Mo ×1 at 0.0000 0.0000 0.2819
W ×1 at 0.6667 0.3333 0.1017
W ×1 at 0.0000 0.0000 0.6581
S ×1 at 0.6667 0.3333 0.3274
S ×1 at 0.0000 0.0000 0.0560
S ×1 at 0.0000 0.0000 0.4158
S ×1 at 0.0000 0.0000 0.1474
S ×1 at 0.0000 0.0000 0.5068
S ×1 at 0.6667 0.3333 0.2364
Volume 152.8 Å³ per formula unit, formation energy −378 kJ/mol

### Mo3NiB3
Space group Cmcm (No. 63), 28 atoms in the conventional cell
Cell: a = 3.176 Å, b = 8.415 Å, c = 10.704 Å
Ni ×4 at 0.5000 0.5000 0.5000
B ×8 at 0.0000 0.4116 0.3958
B ×4 at 0.0000 0.2923 0.2500
Mo ×8 at 0.5000 0.2124 0.3915
Mo ×4 at 0.5000 0.4991 0.2500
Volume 71.5 Å³ per formula unit, formation energy −330 kJ/mol

-----

Polymorphs of NdNb3O9 (calculated, machine-learned potential, ±7 meV/atom)
+++

Jesus Christ: He’s the Light the Holy Spirit is intensifying in us.

Wednesday’s Featured FREE Book: “Exposing the Real Creation-Evolution Debate”
Download it FREE here:

Pastors, teachers, and leaders, take a look at the new class about how to talk about Jesus without getting into arguments. We’ve been taught ways that don’t work. Because of the frustration of doing what doesn’t work, many Christians have just stopped trying to bring others to Christ. This is different.  Never be afraid to ask someone with a godless argument how they know. If what they say isn’t true, they can’t give you a rational answer. They expose the foolishness of the lie when they try to give a reason for the lie.

Christ is the Light the Holy Spirit is intensifying in us.
“A Light to lighten the Gentiles, and the glory of thy people Israel”
(Luke 2:32).

We also know God has called us to grow to the measure of the stature of the fullness of Christ.

“Till we all come in the unity of the faith, and of the knowledge of the Son of God, unto a perfect man, unto the measure of the stature of the fulness of Christ” (Ephesians 4:13 KJV).

You are children of Light if you continue to listen to the One Who IS Light and yield to His Spirit. The darkness won’t blind those who walk in the righteousness of Christ. Those who are walking in the Spirit don’t have to fear the judgments that God is bringing on the earth.

“For yourselves know perfectly that the day of the Lord so cometh as a thief in the night. For when they shall say, Peace and safety; then sudden destruction cometh upon them, as travail upon a woman with child; and they shall not escape. But ye, brethren, are not in darkness, that that day should overtake you as a thief. Ye are all the children of Light, and the children of the day: we are not of the night, nor of darkness. Therefore let us not sleep, as do others; but let us watch and be sober” (1 Thessalonians 5:2-6 KJV).

The Holy Spirit has been leading us toward a coming event the Bible calls “the manifestation of the sons of God.” As we have walked, the Holy Spirit has been transfiguring us: growing Christ in us while removing the fleshly veil.

Wednesday’s Featured FREE Book: “Exposing the Real Creation-Evolution Debate”
Download it FREE here:

Pastors, teachers, and leaders, take a look at the new class about how to talk about Jesus without getting into arguments. We’ve been taught ways that don’t work. Because of the frustration of doing what doesn’t work, many Christians have just stopped trying to bring others to Christ. This is different.  Never be afraid to ask someone with a godless argument how they know. If what they say isn’t true, they can’t give you a rational answer. They expose the foolishness of the lie when they try to give a reason for the lie.


Some will walk in the Light of Christ. Others walk in gross darkness.

Some will walk in the Light of Christ. Others walk in gross darkness.

Some will walk in the Light of Christ. Others walk in gross darkness.

Tuesday’s Featured FREE Book: “Your Metamorphosis”
Download it FREE here:

Pastors, teachers, and leaders, take a look at the new learning system about how to talk about Jesus without getting into arguments. We’ve been taught ways that don’t work. Because of the frustration of doing what doesn’t work, many Christians have just stopped trying to bring others to Christ. This is different. No lie can stand up to the Light.

“the day of the LORD cometh, for it is nigh at hand; A day of darkness and of gloominess, a day of clouds and of thick darkness, as the morning spread upon the mountains: a great people and a strong; there hath not been ever the like, neither shall be any more after it, even to the years of many generations” (Joel 2:1b-2 KJV).

At the same time, some will walk in the Light while others walk in gross darkness.

Everyone will see the visible glory of God in His people. Some will come to the Light just as some have always come to the Light. Others will run from the Light into darkness. And they will find darkness beyond what mankind has ever found.

Those who walk in the darkness will completely lose the distinction between right and wrong and between reality and make-believe.

Look around. Many have already lost that distinction.

Today, that contrast between Light and darkness has intensified beyond what we would have thought possible. God knows all about the current darkness of the world and the Light that’s beginning to rise in intensity in His called-out people.

We know Christ is that Light, and He lives within every person who’s born again. In the church, some are seeking to listen to God’s leading and yield to the Holy Spirit as never before. Others want nothing to do with the Holy Spirit of the leading of God. They go so far as to say, “God no longer leads anyone.” They want to do what they want to do. They are satisfied with a religion that strokes the ego, entertains the flesh, and stimulates the intellect.

Some Christians want everything to stay as it is. They want nothing to change. Of course, that’s an empty hope. We are at the time of decision-making now.

In our present condition, we haven’t fully conformed to the image and likeness of Christ. And we can’t be satisfied with that condition. The Holy Spirit wants to change us completely into the image of Christ. The forces of spiritual wickedness want to destroy humanity.

Tuesday’s Featured FREE Book: “Your Metamorphosis”

Download it FREE here:

Unrelated to the piece above, simulation data:
+++
Relaxed crystal structures (calculated, from a machine-learned potential, ±0.07 eV per atom)

Mg6FeB
Space group Amm2 (No. 38), 16 atoms in the conventional cell
Cell: a = 3.204 Å, b = 9.344 Å, c = 10.129 Å
Mg ×4 at 0.0000 0.6668 0.1213; neighbours 2 B at 2.54 Å, 1 Fe at 2.74 Å, 10 Mg at 3.07–3.52 Å
Mg ×2 at 0.0000 0.5000 0.8424; neighbours 10 Mg at 3.03–3.23 Å
Mg ×4 at 0.5000 0.7730 0.8738; neighbours 1 B at 2.51 Å, 2 Fe at 2.68 Å, 9 Mg at 3.00–3.20 Å
Mg ×2 at 0.5000 0.5000 0.5826; neighbours 2 Fe at 2.90 Å, 10 Mg at 3.00–3.52 Å
Fe ×2 at 0.0000 0.5000 0.3437; neighbours 2 B at 1.91 Å, 8 Mg at 2.68–2.90 Å, 2 Fe at 3.20 Å
B ×2 at 0.5000 0.5000 0.2410; neighbours 2 Fe at 1.91 Å, 6 Mg at 2.51–2.54 Å
Volume 151.6 Å³ per formula unit, formation energy 1.15 eV per formula unit

TiSn2O4
Space group P4_2/mbc (No. 135), 28 atoms in the conventional cell
Cell: a = 8.461 Å, c = 5.887 Å
Ti ×4 at 0.0000 0.5000 0.2500; neighbours 6 O at 1.96 Å
Sn ×8 at 0.3533 0.3382 0.5000; neighbours 4 O at 2.09–2.77 Å
O ×8 at 0.4024 0.8796 0.5000; neighbours 2 Ti at 1.97 Å, 2 Sn at 2.19–2.77 Å
O ×8 at 0.1641 0.6641 0.7500; neighbours 1 Ti at 1.96 Å, 2 Sn at 2.09 Å
Volume 105.4 Å³ per formula unit, formation energy −15.68 eV per formula unit

MgSn2O4
Space group P2_1/c (No. 14), 28 atoms in the conventional cell
Cell: a = 3.169 Å, b = 16.252 Å, c = 7.231 Å, β = 98.74 °
Mg ×4 at 0.6495 0.2576 0.7171; neighbours 5 O at 2.01–2.09 Å
Sn ×4 at 0.2457 0.4136 0.9742; neighbours 6 O at 2.03–2.11 Å
Sn ×4 at 0.0710 0.1080 0.9775; neighbours 4 O at 2.13–2.71 Å
O ×4 at 0.5616 0.3050 0.4487; neighbours 2 Mg at 2.01–2.07 Å, 2 Sn at 2.13 Å
O ×4 at 0.2001 0.8566 0.3879; neighbours 3 Sn at 2.07–2.71 Å, 1 Mg at 2.09 Å
O ×4 at 0.2997 0.5195 0.1445; neighbours 3 Sn at 2.09–2.11 Å
O ×4 at 0.8398 0.6669 0.2427; neighbours 2 Mg at 2.02–2.03 Å, 2 Sn at 2.03–2.22 Å
Volume 92.0 Å³ per formula unit, formation energy −14.59 eV per formula unit

Co3La4NbO12
Space group P-1 (No. 2), 20 atoms in the conventional cell
Cell: a = 5.518 Å, b = 5.599 Å, c = 7.887 Å, α = 90.56 °, β = 90.21 °, γ = 90.27 °
La ×2 at 0.0081 0.0383 0.2661; neighbours 11 O at 2.37–3.28 Å
La ×2 at 0.5074 0.4482 0.7342; neighbours 11 O at 2.43–3.32 Å
Nb ×1 at 0.0000 0.5000 0.0000; neighbours 6 O at 1.97 Å
Co ×1 at 0.0000 0.5000 0.5000; neighbours 6 O at 2.06–2.08 Å
Co ×1 at 0.5000 0.0000 0.0000; neighbours 6 O at 2.08–2.10 Å
Co ×1 at 0.5000 0.0000 0.5000; neighbours 6 O at 1.94 Å
O ×2 at 0.9257 0.4842 0.2439; neighbours 1 Nb at 1.97 Å, 1 Co at 2.06 Å, 4 La at 2.43–3.15 Å
O ×2 at 0.4187 0.0187 0.7405; neighbours 2 Co at 1.95–2.10 Å, 4 La at 2.38–3.23 Å
O ×2 at 0.2207 0.7943 0.4606; neighbours 2 Co at 1.94–2.07 Å, 4 La at 2.37–3.32 Å
O ×2 at 0.7118 0.6971 0.9597; neighbours 1 Nb at 1.97 Å, 1 Co at 2.09 Å, 3 La at 2.51–2.83 Å
O ×2 at 0.2971 0.2794 0.4604; neighbours 2 Co at 1.95–2.08 Å, 4 La at 2.43–3.28 Å
O ×2 at 0.8034 0.2114 0.9558; neighbours 1 Nb at 1.97 Å, 1 Co at 2.08 Å, 3 La at 2.47–2.87 Å
Volume 243.7 Å³ per formula unit, formation energy −57.50 eV per formula unit

Li3Ni5O8
Space group R-3 (No. 148), 48 atoms in the conventional cell
Cell: a = 5.754 Å, c = 14.189 Å
Li ×9 at 0.1667 0.3333 0.8333; neighbours 6 O at 2.00–2.20 Å
Ni ×3 at 0.6667 0.3333 0.8333; neighbours 6 O at 2.05 Å
Ni ×3 at 0.3333 0.6667 0.6667; neighbours 6 O at 2.04 Å
Ni ×9 at 0.8333 0.1667 0.6667; neighbours 6 O at 1.88–2.09 Å
O ×6 at 0.0000 0.0000 0.7356; neighbours 3 Ni at 1.93 Å, 3 Li at 2.16 Å
+++

Pastors, teachers, and leaders, take a look at the new learning system about how to talk about Jesus without getting into arguments. We’ve been taught ways that don’t work. Because of the frustration of doing what doesn’t work, many Christians have just stopped trying to bring others to Christ. This is different. No lie can stand up to the Light.


Those on the mountaintops experience Light, but thick darkness below.

Those on the mountaintops experience Light, but thick darkness below.

Those on the mountaintops experience Light, but thick darkness below.

Monday’s Featured FREE Book: “How to Walk in God’s Glory”
Download it FREE here:

Pastors, teachers, and leaders, take a look at the new roleplaying system about how to talk about Jesus without getting into arguments. We’ve been taught ways that don’t work. Because of the frustration of doing what doesn’t work, many Christians have just stopped trying to bring others to Christ. This is different. Never be afraid to ask someone with a godless argument how they know. If what they say isn’t true, they can’t give you a rational answer. They expose the foolishness of the lie when they try to give a reason for the lie.

Joel spoke of a day of darkness, but like morning on the mountaintops. Those on the mountaintops experience Light, but thick darkness below. May we live in the mountain tops in Christ where His Day is dawning.

“the day of the LORD cometh, for it is nigh at hand; A day of darkness and of gloominess, a day of clouds and of thick darkness, as the morning spread upon the mountains: a great people and a strong; there hath not been ever the like, neither shall be any more after it, even to the years of many generations” (Joel 2:1b-2 KJV).

Monday’s Featured FREE Book: “How to Walk in God’s Glory”
Download it FREE here:

Pastors, teachers, and leaders, take a look at the new roleplaying system about how to talk about Jesus without getting into arguments. We’ve been taught ways that don’t work. Because of the frustration of doing what doesn’t work, many Christians have just stopped trying to bring others to Christ. This is different. Never be afraid to ask someone with a godless argument how they know. If what they say isn’t true, they can’t give you a rational answer. They expose the foolishness of the lie when they try to give a reason for the lie.


God leads us. We either listen or we don’t. We yield to His Spirit or not.

God leads us. We either listen or we don’t. We yield to His Spirit or not.

God leads us. We either listen or we don’t. We yield to His Spirit or not.

Saturday’s Featured FREE Book: “How God Will Transform You”
Download it FREE here:

Pastors, teachers, and leaders, revitalize your church. Take a look at the series of sessions with roleplaying exercises to learn question-based conversational apologetics. We’ve been taught ways that don’t work. Because of the frustration of doing what doesn’t work, many Christians have just stopped trying to bring others to Christ. This is different. No canned pitches. Casual conversations. Bad ideas self-destruct in the daylight.

God leads us. We either listen or we don’t. We either yield to His Spirit or we don’t. Is that too simple? No. God’s ways are simple. The rationalizations of the fleshly mind try to complicate God‘s ways. When we struggle against temptations, sickness, injury, unforgiveness, depression, or any other symptom of the fleshly nature, we’re allowing our fleshly natures to take over the job of defeating the fleshly nature. That makes God’s ways seem complex, but God’s ways are simple. We don’t need to work to defeat the sinful flesh. We need only listen to God’s leading and yield to God’s Spirit. This article will speak of our high calling of sonship and how to walk God’s simple way without the fleshly nature tripping us.

Saturday’s Featured FREE Book: “How God Will Transform You”
Download it FREE here:

Pastors, teachers, and leaders, revitalize your church. Take a look at the series of sessions with roleplaying exercises to learn question-based conversational apologetics. We’ve been taught ways that don’t work. Because of the frustration of doing what doesn’t work, many Christians have just stopped trying to bring others to Christ. This is different. No canned pitches. Casual conversations. Bad ideas self-destruct in the daylight.


How do we walk into sonship?

How do we walk into sonship?

How do we walk into sonship?

FREE DOWNLOAD “Your Transformation Journey”

How do we walk into sonship? We follow where God leads us. What’s the alternative to following God? It’s doing what we want to do. We either follow God’s leading or we do what we want. God hasn’t provided a neutral position. We choose one or the other. No matter what we’re doing, we always make a decision one way or the other. If we follow God’s leading, we’re on the road to sonship. If not, we’re on a downward spiral.

Friday’s Featured FREE Book: “The Nuts and Bolts of Being Rational”
Download it FREE here:

Pastors, teachers, and leaders, can this work to bring life to your church? Could this grow your church and bring a new level of unity and maturity to your members? Take a look at the new class about how to talk about Jesus without getting into arguments. We’ve been taught ways that don’t work. Because of the frustration of doing what doesn’t work, many Christians have just stopped trying to bring others to Christ. This is different. Don’t fear to probe and listen. Lies self-destruct if you can get them to expose themselves.


The adoption the Bible mentions is Eastern adoption rather than Western adoption.

The adoption the Bible mentions is Eastern adoption rather than Western adoption.

The adoption the Bible mentions is Eastern adoption rather than Western adoption.

Thursday’s Featured FREE Book: “Encyclopedia of Logical Fallacies”
Download it FREE here:

Pastors, teachers, and leaders, can you imagine your church members springing into life and action for Christ? Take a look at the class for small group or homeschool to learn a new friendly form of apologetics. We’ve been taught ways that don’t work. Because of the frustration of doing what doesn’t work, many Christians have just stopped trying to bring others to Christ. This is different. No lie can stand up to the Light.

“For you have not received a spirit of slavery leading again to fear [of God’s judgment], but you have received the Spirit of adoption as sons [the Spirit producing sonship]” (Romans 8:15a Amplified Bible).

Sonship has nothing to do with male or female. It’s about maturity in Christ. The adoption this verse mentions is Eastern adoption rather than Western adoption. In Western adoption, a family adds a child to their family who wasn’t born into their family. We aren’t adopted into God’s family that way. We must be born into God’s family. We must be born again by the flowing water of the Holy Spirit. Only born sons can experience Eastern adoption. In Eastern adoption, a child has come to a level of maturity where the father can give the child responsibility. God sets mature sons (and daughters) into positions of authority. We haven’t entered into the event the Bible calls “adoption” yet, but we wait for it with anticipation.

Thursday’s Featured FREE Book: “Encyclopedia of Logical Fallacies”
Download it FREE here:

Pastors, teachers, and leaders, can you imagine your church members springing into life and action for Christ? Take a look at the class for small group or homeschool to learn a new friendly form of apologetics. We’ve been taught ways that don’t work. Because of the frustration of doing what doesn’t work, many Christians have just stopped trying to bring others to Christ. This is different. No lie can stand up to the Light.


Allow the Holy Spirit to lead you and He will bring you into mature sonship.

Allow the Holy Spirit to lead you and He will bring you into mature sonship.

Allow the Holy Spirit to lead you and He will bring you into mature sonship.

“For you have not received a spirit of slavery leading again to fear [of God’s judgment], but you have received the Spirit of adoption as sons [the Spirit producing sonship]” (Romans 8:15a Amplified Bible).



How do you overcome the enemy’s efforts to keep you from taking hold of it?

How do you overcome the enemy’s efforts to keep you from taking hold of it?

How do you overcome the enemy’s efforts to keep you from taking hold of it?

Tuesday’s Featured FREE Book: “Your Metamorphosis”
Download it FREE here:

Pastors, teachers, and leaders, take a look at the new learning system about how to talk about Jesus without getting into arguments. We’ve been taught ways that don’t work. Because of the frustration of doing what doesn’t work, many Christians have just stopped trying to bring others to Christ. This is different. No lie can stand up to the Light.

What is your high calling in Christ? How do you take hold of it? How do you overcome the enemy’s efforts to keep you from taking hold of it?

Allow the Holy Spirit to lead you. That will bring you into sonship.

The text is interrupted here by calculated results:
+++
# Crystal structures of WPO4 (calculated, from a machine-learned potential, ±4 kJ/mol)

1) Pnma, 69.5 Å³ per formula unit, relative energy 0.0 kJ/mol; a = 9.721 Å, b = 5.732 Å, c = 4.990 Å
   P: 4 O at 1.50–1.58 Å
   W: 6 O at 2.06–2.16 Å
   O: 1 P at 1.50–1.58 Å, 1 to 2 W at 2.06–2.16 Å

2) Cc, 69.8 Å³ per formula unit, relative energy 48.5 kJ/mol; a = 18.443 Å, b = 4.968 Å, c = 14.715 Å, β = 124.0 °
   P: 4 O at 1.44–1.61 Å
   W: 4 to 6 O at 1.98–2.22 Å, 1 to 2 W at 2.59–2.86 Å
   O: 1 P at 1.44–1.61 Å, 0 to 2 W at 1.98–2.22 Å


# Crystal structures of WPO5 (±5 kJ/mol)

1) C2/c, 86.1 Å³ per formula unit, energy above the lowest 68.1 kJ/mol; a = 7.090 Å, b = 11.948 Å, c = 8.867 Å, β = 113.4 °
   P (0.287, 0.625, 0.324): 4 O at 1.52–1.55 Å
   W (0.250, 0.750, 0.000): 6 O at 1.87–2.03 Å
   W (0.000, 0.500, 0.500): 6 O at 1.87–2.01 Å
   O (0.486, 0.639, 0.069): 1 P at 1.52 Å, 1 W at 2.03 Å
   O (0.917, 0.625, 0.585): 2 W at 1.87 Å
   O (0.241, 0.478, 0.710): 1 P at 1.55 Å, 1 W at 1.98 Å
   O (0.833, 0.609, 0.067): 1 P at 1.53 Å, 1 W at 2.01 Å
   O (0.716, 0.771, 0.712): 1 P at 1.54 Å, 1 W at 2.00 Å

2) Pnma, 97.7 Å³ per formula unit, energy above the lowest 12.1 kJ/mol; a = 11.205 Å, b = 5.278 Å, c = 6.606 Å
   P (0.655, 0.750, 0.972): 4 O at 1.52 Å
   W (0.440, 0.750, 0.333): 6 O at 1.85–1.99 Å
   O (0.087, 0.750, 0.328): 1 P at 1.53 Å, 1 W at 1.96 Å
   O (0.788, 0.750, 0.020): 1 P at 1.52 Å, 1 W at 1.95 Å
   O (0.874, 0.488, 0.353): 1 P at 1.52 Å, 1 W at 1.99 Å
   O (0.000, 0.500, 0.000): 2 W at 1.85 Å

3) Pna2_1, 97.3 Å³ per formula unit, energy above the lowest 12.0 kJ/mol; a = 11.206 Å, b = 6.597 Å, c = 5.264 Å
   P (0.155, 0.528, 0.514): 4 O at 1.52 Å
   W (0.439, 0.333, 0.506): 6 O at 1.85–2.00 Å
   O (0.997, 0.010, 0.243): 2 W at 1.85 Å
   O (0.122, 0.661, 0.290): 1 P at 1.52 Å, 1 W at 2.00 Å
   O (0.288, 0.481, 0.501): 1 P at 1.52 Å, 1 W at 1.96 Å
   O (0.413, 0.829, 0.004): 1 P at 1.53 Å, 1 W at 1.96 Å
   O (0.369, 0.134, 0.265): 1 P at 1.52 Å, 1 W at 1.99 Å

4) Pnma, 105.4 Å³ per formula unit, energy above the lowest 0.0 kJ/mol; a = 5.273 Å, b = 12.317 Å, c = 12.978 Å
   P (0.735, 0.369, 0.022): 4 O at 1.50–1.59 Å
   W (0.255, 0.600, 0.348): 6 O at 1.84–2.03 Å
   O (0.740, 0.560, 0.616): 1 P at 1.51 Å, 1 W at 2.02 Å
   O (0.988, 0.917, 0.258): 2 W at 1.84 Å
   O (0.753, 0.750, 0.167): 2 W at 1.85 Å
   O (0.020, 0.881, 0.471): 1 P at 1.51 Å, 1 W at 2.03 Å
   O (0.250, 0.250, 0.431): 2 P at 1.59 Å
   O (0.452, 0.383, 0.552): 1 P at 1.50 Å, 1 W at 2.03 Å


# Crystal structures of WRe3 (±3 kJ/mol)

a) P6_3/mmc, 59.9 Å³ per formula unit, relative energy 0.0 kJ/mol; a = 5.536 Å, c = 4.516 Å
   Re (0.332, 0.166, 0.750): 8 Re at 2.76–2.78 Å, 4 W at 2.77 Å
   W (0.667, 0.333, 0.250): 12 Re at 2.77 Å, 6 W at 3.91 Å

b) I4/mmm, 60.0 Å³ per formula unit, relative energy 5.7 kJ/mol; a = 3.912 Å, c = 7.843 Å
   Re (0.500, 0.000, 0.750): 8 Re at 2.77 Å, 4 W at 2.77 Å
   Re (0.500, 0.500, 0.000): 4 W at 2.77 Å, 8 Re at 2.77 Å
   W (0.000, 0.000, 0.000): 12 Re at 2.77 Å, 4 W at 3.91 Å


# Crystal structures of WS2 (±7 meV/atom)

a) C2, 65.4 Å³ per formula unit, energy above the lowest 781 meV/atom
   W: 4 S at 2.23–2.39 Å, 1 W at 2.69 Å
   S: 2 W at 2.28 Å
   S: 2 W at 2.23–2.39 Å
   S: 2 W at 2.28 Å
b) P6_3/mmc, 53.0 Å³ per formula unit, energy above the lowest 0 meV/atom
   W: 6 S at 2.40 Å
   S: 3 W at 2.40 Å
c) P-3m1, 72.5 Å³ per formula unit, energy above the lowest 18 meV/atom
   W: 6 S at 2.40 Å
   W: 6 S at 2.40 Å
   S: 3 W at 2.40 Å
+++
The text goes on here.

Tuesday’s Featured FREE Book: “Your Metamorphosis”
Download it FREE here:

Pastors, teachers, and leaders, take a look at the new learning system about how to talk about Jesus without getting into arguments. We’ve been taught ways that don’t work. Because of the frustration of doing what doesn’t work, many Christians have just stopped trying to bring others to Christ. This is different. No lie can stand up to the Light.


Flow through me by Your Holy Spirit, Lord.

Flow through me by Your Holy Spirit, Lord.

Flow through me by Your Holy Spirit, Lord.

Monday’s Featured FREE Book: “How to Walk in God’s Glory”
Download it FREE here:

Pastors, teachers, and leaders, take a look at the new roleplaying system about how to talk about Jesus without getting into arguments. We’ve been taught ways that don’t work. Because of the frustration of doing what doesn’t work, many Christians have just stopped trying to bring others to Christ. This is different. Never be afraid to ask someone with a godless argument how they know. If what they say isn’t true, they can’t give you a rational answer. They expose the foolishness of the lie when they try to give a reason for the lie.

Flow through me by Your Holy Spirit. Teach me, transform me, and dwell in me. Be active and alive in me in Your power and glory. Do Your works through me. Say Your words through me. I hunger and thirst for Your righteousness.
(Quote from

You have to walk in the Spirit before it does you any good. You must listen carefully to God’s voice as He develops your ability to discern His voice. You must desire His will over your own will, and that will help you recognize His voice. And you must yield the members of your body to Him in willing submission. That’s what righteousness is.

Monday’s Featured FREE Book: “How to Walk in God’s Glory”
Download it FREE here:

Pastors, teachers, and leaders, take a look at the new roleplaying system about how to talk about Jesus without getting into arguments. We’ve been taught ways that don’t work. Because of the frustration of doing what doesn’t work, many Christians have just stopped trying to bring others to Christ. This is different. Never be afraid to ask someone with a godless argument how they know. If what they say isn’t true, they can’t give you a rational answer. They expose the foolishness of the lie when they try to give a reason for the lie.
